**Material**
____________
## Polymorphs of Li20Si3P3S23Cl (computed, ±30 kJ/mol)

A) P1, 943.1 Å³ per formula unit, energy above the lowest 31.1 kJ/mol; a = 8.538 Å, b = 8.813 Å, c = 12.533 Å, α = 89.8 °, β = 89.6 °, γ = 90.0 °
   Li: 3 to 6 S at 2.34–2.77 Å, 0 to 1 Cl at 2.53–2.88 Å
   Si: 3 to 4 S at 2.08–2.15 Å, 0 to 1 Cl at 2.19 Å
   P: 4 S at 2.02–2.06 Å
   S: 0 to 1 P at 2.02–2.06 Å, 3 to 4 Li at 2.34–2.77 Å, 0 to 1 Si at 2.08–2.15 Å
   Cl: 1 Si at 2.19 Å, 3 Li at 2.53–2.88 Å

B) Pm, 946.2 Å³ per formula unit, energy above the lowest 76.6 kJ/mol; a = 8.699 Å, b = 8.702 Å, c = 12.500 Å, β = 90.3 °
   Li: 3 to 6 S at 2.34–2.76 Å, 0 to 1 Cl at 2.37–2.76 Å
   Si: 3 to 4 S at 2.07–2.17 Å, 0 to 1 Cl at 2.24 Å
   P: 4 S at 2.02–2.07 Å
   S: 0 to 1 Si at 2.07–2.17 Å, 3 to 5 Li at 2.34–2.76 Å, 0 to 1 P at 2.02–2.07 Å
   Cl: 1 Si at 2.24 Å, 3 Li at 2.37–2.76 Å

C) P1, 941.3 Å³ per formula unit, energy above the lowest 0.0 kJ/mol; a = 8.627 Å, b = 8.648 Å, c = 12.617 Å, α = 90.1 °, β = 90.5 °, γ = 90.2 °
   Li: 3 to 6 S at 2.32–2.87 Å, 0 to 1 Cl at 2.42–2.51 Å
   Si: 3 to 4 S at 2.07–2.15 Å, 0 to 1 Cl at 2.21 Å
   P: 4 S at 2.01–2.07 Å
   S: 0 to 1 P at 2.01–2.07 Å, 3 to 4 Li at 2.32–2.87 Å, 0 to 1 Si at 2.07–2.15 Å
   Cl: 1 Si at 2.21 Å, 2 Li at 2.42–2.51 Å

## Polymorphs of Li24Cr5Ti7O36 (±50 kJ/mol)

A) P1, 612.7 Å³ per formula unit, relative energy 26.2 kJ/mol; a = 4.977 Å, b = 9.625 Å, c = 13.207 Å, α = 80.6 °, β = 79.4 °, γ = 85.4 °
   Li: 6 O at 1.98–2.26 Å
   Ti: 6 O at 1.90–2.03 Å, 0 to 2 Ti at 2.88 Å
   Cr: 6 O at 1.84–1.99 Å
   O: 1 to 2 Ti at 1.90–2.03 Å, 0 to 1 Cr at 1.84–1.99 Å, 4 Li at 1.98–2.26 Å
B) P1, 613.7 Å³ per formula unit, relative energy 10.4 kJ/mol; a = 4.983 Å, b = 9.616 Å, c = 13.218 Å, α = 97.3 °, β = 100.7 °, γ = 94.7 °
   Li: 6 O at 2.00–2.31 Å
   Ti: 6 O at 1.88–2.05 Å, 0 to 1 Ti at 2.89 Å
   Cr: 6 O at 1.82–1.99 Å
   O: 0 to 2 Cr at 1.82–1.99 Å, 0 to 2 Ti at 1.88–2.05 Å, 4 Li at 2.00–2.31 Å
C) P1, 613.8 Å³ per formula unit, relative energy 6.6 kJ/mol; a = 4.976 Å, b = 9.617 Å, c = 13.242 Å, α = 97.4 °, β = 100.8 °, γ = 94.5 °
   Li: 6 O at 2.00–2.27 Å
   Ti: 6 O at 1.88–2.06 Å, 0 to 2 Ti at 2.89 Å
   Cr: 6 O at 1.83–1.98 Å
   O: 0 to 2 Cr at 1.83–1.98 Å, 0 to 2 Ti at 1.88–2.06 Å, 4 Li at 2.00–2.27 Å
D) P1, 613.8 Å³ per formula unit, relative energy 0.0 kJ/mol; a = 4.991 Å, b = 9.616 Å, c = 13.194 Å, α = 97.1 °, β = 100.6 °, γ = 94.8 °
   Li: 6 O at 1.99–2.27 Å
   Ti: 6 O at 1.88–2.05 Å, 0 to 2 Ti at 2.88 Å
   Cr: 6 O at 1.82–2.00 Å
   O: 0 to 2 Ti at 1.88–2.05 Å, 0 to 2 Cr at 1.82–2.00 Å, 4 Li at 1.99–2.27 Å

## Polymorphs of Li24MnCr11O36 (±7 meV/atom)

1) C2, 593.9 Å³ per formula unit, relative energy 0 meV/atom
   Li: 6 O at 2.01–2.23 Å
   Mn: 6 O at 1.89–1.92 Å
   Cr: 6 O at 1.83–1.98 Å
   O: 1 to 2 Cr at 1.83–1.98 Å, 4 Li at 2.01–2.23 Å, 0 to 1 Mn at 1.89–1.92 Å
2) P1, 596.6 Å³ per formula unit, relative energy 0 meV/atom
   Li: 6 O at 1.98–2.27 Å
   Mn: 6 O at 1.87–1.94 Å
   Cr: 6 O at 1.80–2.02 Å
   O: 1 to 2 Cr at 1.80–2.02 Å, 4 Li at 1.98–2.27 Å, 0 to 1 Mn at 1.87–1.94 Å
3) P1, 595.2 Å³ per formula unit, relative energy 2 meV/atom
   Li: 6 O at 1.98–2.26 Å
   Mn: 6 O at 1.87–1.95 Å
   Cr: 6 O at 1.81–2.00 Å
   O: 1 to 2 Cr at 1.81–2.00 Å, 4 Li at 1.98–2.26 Å, 0 to 1 Mn at 1.87–1.95 Å
4) P1, 593.9 Å³ per formula unit, relative energy 0 meV/atom
   Li: 6 O at 2.01–2.22 Å
   Mn: 6 O at 1.89–1.92 Å
   Cr: 6 O at 1.83–1.97 Å
   O: 1 to 2 Cr at 1.83–1.97 Å, 4 Li at 2.01–2.22 Å, 0 to 1 Mn at 1.89–1.92 Å

## Polymorphs of Li2AgBi
____________

**Request**
Keep only the lines above with "the".

**Reply**
A) P1, 943.1 Å³ per formula unit, energy above the lowest 31.1 kJ/mol; a = 8.538 Å, b = 8.813 Å, c = 12.533 Å, α = 89.8 °, β = 89.6 °, γ = 90.0 °
B) Pm, 946.2 Å³ per formula unit, energy above the lowest 76.6 kJ/mol; a = 8.699 Å, b = 8.702 Å, c = 12.500 Å, β = 90.3 °
C) P1, 941.3 Å³ per formula unit, energy above the lowest 0.0 kJ/mol; a = 8.627 Å, b = 8.648 Å, c = 12.617 Å, α = 90.1 °, β = 90.5 °, γ = 90.2 °